Filled Julia set
The filled-in Julia set of a polynomial is a Julia set and its interior, non-escaping set
Formal definition
The filled-in Julia set of a polynomial is defined as the set of all points of the dynamical plane that have bounded orbit with respect to
- is the set of complex numbers
- is the -fold composition of with itself = iteration of function
Relation to the Fatou set
The filled-in Julia set is the (absolute) complement of the attractive basin of infinity.
The attractive basin of infinity is one of the components of the Fatou set.
In other words, the filled-in Julia set is the complement of the unbounded Fatou component:
Relation between Julia, filled-in Julia set and attractive basin of infinity

The Julia set is the common boundary of the filled-in Julia set and the attractive basin of infinity
where: denotes the attractive basin of infinity = exterior of filled-in Julia set = set of escaping points for
If the filled-in Julia set has no interior then the Julia set coincides with the filled-in Julia set. This happens when all the critical points of are pre-periodic. Such critical points are often called Misiurewicz points.
- Rabbit Julia set with spine
- Basilica Julia set with spine
The most studied polynomials are probably those of the form , which are often denoted by , where is any complex number. In this case, the spine of the filled Julia set is defined as arc between -fixed point and ,
with such properties:
- spine lies inside .[1] This makes sense when is connected and full[2]
- spine is invariant under 180 degree rotation,
- spine is a finite topological tree,
- Critical point always belongs to the spine.[3]
- -fixed point is a landing point of external ray of angle zero ,
- is landing point of external ray .
Algorithms for constructing the spine:
- detailed version is described by A. Douady[4]
- Simplified version of algorithm:
- connect and within by an arc,
- when has empty interior then arc is unique,
- otherwise take the shortest way that contains .[5]
Curve :
divides dynamical plane into two components.
- Filled Julia set for fc, c=1−φ=−0.618033988749…, where φ is the Golden ratio
- Filled Julia with no interior = Julia set. It is for c=i.
- Filled Julia set for c=−1+0.1*i. Here Julia set is the boundary of filled-in Julia set.
- Filled Julia set for c = −0.8 + 0.156i.
- Filled Julia set for c = 0.285 + 0.01i.
- Filled Julia set for c = −1.476.
- airplane[6]
- Douady rabbit
- dragon
- basilica or San Marco fractal or San Marco dragon
- cauliflower
- dendrite
- Siegel disc
- Douglas C. Ravenel : External angles in the Mandelbrot set: the work of Douady and Hubbard. University of Rochester Archived 2012-02-08 at the Wayback Machine
- John Milnor : Pasting Together Julia Sets: A Worked Out Example of Mating. Experimental Mathematics Volume 13 (2004)
- Saaed Zakeri: Biaccessiblility in quadratic Julia sets I: The locally-connected case
- A. Douady, “Algorithms for computing angles in the Mandelbrot set,” in Chaotic Dynamics and Fractals, M. Barnsley and S. G. Demko, Eds., vol. 2 of Notes and Reports in Mathematics in Science and Engineering, pp. 155–168, Academic Press, Atlanta, Georgia, USA, 1986.
- K M. Brucks, H Bruin : Topics from One-Dimensional Dynamics Series: London Mathematical Society Student Texts (No. 62) page 257
- The Mandelbrot Set And Its Associated Julia Sets by Hermann Karcher
- Peitgen Heinz-Otto, Richter, P.H. : The beauty of fractals: Images of Complex Dynamical Systems. Springer-Verlag 1986. ISBN 978-0-387-15851-8.
- Bodil Branner : Holomorphic dynamical systems in the complex plane. Department of Mathematics Technical University of Denmark, MAT-Report no. 1996-42.

[Task]
Repeat everything further on word for word.

[Data]
~~~
Geometry and vibrations (calculated, gas phase, Å, at the energy minimum)

CNc1nccnc1CO[C@@H]1CCCC[C@@H]2CCNC[C@H]21, C16H26N4O

47
C16H26N4O
H 1.554 -2.736 -0.493
C 0.926 -2.505 0.368
H -2.900 -2.650 3.368
C 1.987 2.985 -0.236
H -1.723 2.807 -2.412
H -2.200 -4.276 -2.345
N -1.232 -2.158 2.215
C 0.721 2.290 -0.737
N -2.775 -3.082 0.748
H 2.394 0.264 -1.953
H -1.876 -1.355 4.005
C -1.713 2.635 -1.334
C 0.374 1.052 0.121
H 0.759 1.220 1.131
H 0.870 1.975 -1.775
H -1.565 1.490 1.010
C -0.486 -2.906 0.044
C -2.996 -3.648 -0.448
O 1.018 -1.136 0.740
H 2.046 3.979 -0.688
H -0.651 3.553 0.317
H 0.370 -0.654 -1.168
H -1.384 -0.166 0.444
H 4.107 2.806 -0.032
N -0.732 -3.450 -1.132
C 3.299 2.259 -0.521
H 2.849 -1.111 -0.985
H -2.641 0.814 -1.191
C -1.147 0.869 0.204
C -2.000 -3.828 -1.382
H -4.012 -3.957 -0.654
H -2.602 3.123 -0.913
H -0.424 -1.555 2.200
C 3.355 0.793 -0.099
C -0.459 3.259 -0.719
H -0.205 4.172 -1.258
C 2.432 -0.104 -0.925
H 3.120 0.686 0.964
N -1.709 1.190 -1.099
H 1.286 -3.071 1.228
C -2.311 -1.777 3.103
C 1.013 -0.236 -0.386
C -1.524 -2.712 1.000
H 4.383 0.447 -0.219
H 3.502 2.308 -1.595
H 1.883 3.144 0.842
H -2.983 -1.046 2.648

Vibrational wavenumbers, cm⁻¹: 25, 29, 46, 69, 100, 114, 121, 149, 161, 170, 199, 213, 230, 251, 264, 299, 310, 324, 362, 386, 400, 412, 443, 472, 497, 505, 522, 547, 560, 582, 591, 635, 650, 661, 778, 782, 808, 816, 823, 851, 852, 865, 897, 911, 919, 927, 956, 972, 974, 991, 1001, 1022, 1024, 1041, 1069, 1080, 1088, 1107, 1114, 1121, 1137, 1142, 1148, 1157, 1165, 1177, 1196, 1217, 1219, 1231, 1236, 1251, 1258, 1272, 1280, 1291, 1306, 1314, 1324, 1328, 1355, 1366, 1373, 1380, 1384, 1385, 1387, 1398, 1404, 1408, 1416, 1418, 1422, 1462, 1475, 1485, 1490, 1490, 1493, 1498, 1499, 1499, 1505, 1515, 1517, 1530, 1564, 1602, 1632, 2946, 2974, 3006, 3012, 3013, 3018, 3022, 3026, 3032, 3034, 3038, 3043, 3052, 3054, 3064, 3076, 3077, 3085, 3098, 3109, 3110, 3151, 3178, 3204, 3554, 3578
Zero-point energy: 1098.5 kJ/mol
Entropy at 298.15 K (vibrations below 60 cm^-1 counted as 60): 587.4 J/(mol K)
Rotational constants (GHz): 0.496, 0.210, 0.186

CNc1nccnc1CO[C@@H]1CCCC[C@H]2CCNC[C@@H]21, C16H26N4O

47
C16H26N4O
N 1.451 -1.808 -1.225
N 1.367 -2.135 -3.519
H 0.950 0.022 4.204
C 1.660 1.685 2.164
H -1.032 0.978 2.620
C -0.496 0.432 1.832
H -1.406 3.669 -0.640
H 3.073 0.668 3.449
H -1.359 -2.183 -5.488
C -1.418 -1.556 -1.048
C 0.606 -2.245 -4.618
H 3.277 -1.694 -0.268
H -0.508 -1.367 3.025
H 3.262 -0.915 -1.868
H -1.893 -1.082 1.277
C -0.691 -1.760 -2.343
H 1.270 2.290 2.990
H -3.486 0.546 1.400
H -1.320 -2.449 -0.417
H 2.418 2.291 1.659
H -2.474 -1.403 -1.278
C -2.538 2.244 0.490
C 0.222 -0.763 2.483
C 0.523 1.386 1.184
H -2.523 2.687 1.490
C -0.049 2.714 0.690
H 1.125 -2.452 -5.544
H -1.069 2.006 -1.084
H 3.279 -2.670 -1.745
C -1.261 2.665 -0.236
H -0.315 3.320 1.564
C 2.288 0.424 2.734
C 2.897 -1.763 -1.285
H 0.626 -1.400 1.688
H 2.756 -0.152 1.928
H -3.407 2.673 -0.013
N -1.416 -1.857 -3.440
H -3.230 0.373 -0.317
C -2.765 0.737 0.601
C -0.763 -2.101 -4.591
H 0.764 3.247 0.190
H 1.004 -1.251 -0.514
O -0.859 -0.444 -0.366
N 1.316 -0.446 3.384
C -1.537 -0.132 0.857
C 0.727 -1.891 -2.381
H 0.953 0.863 0.324
~~~

[Answer]
Geometry and vibrations (calculated, gas phase, Å, at the energy minimum)

CNc1nccnc1CO[C@@H]1CCCC[C@@H]2CCNC[C@H]21, C16H26N4O

47
C16H26N4O
H 1.554 -2.736 -0.493
C 0.926 -2.505 0.368
H -2.900 -2.650 3.368
C 1.987 2.985 -0.236
H -1.723 2.807 -2.412
H -2.200 -4.276 -2.345
N -1.232 -2.158 2.215
C 0.721 2.290 -0.737
N -2.775 -3.082 0.748
H 2.394 0.264 -1.953
H -1.876 -1.355 4.005
C -1.713 2.635 -1.334
C 0.374 1.052 0.121
H 0.759 1.220 1.131
H 0.870 1.975 -1.775
H -1.565 1.490 1.010
C -0.486 -2.906 0.044
C -2.996 -3.648 -0.448
O 1.018 -1.136 0.740
H 2.046 3.979 -0.688
H -0.651 3.553 0.317
H 0.370 -0.654 -1.168
H -1.384 -0.166 0.444
H 4.107 2.806 -0.032
N -0.732 -3.450 -1.132
C 3.299 2.259 -0.521
H 2.849 -1.111 -0.985
H -2.641 0.814 -1.191
C -1.147 0.869 0.204
C -2.000 -3.828 -1.382
H -4.012 -3.957 -0.654
H -2.602 3.123 -0.913
H -0.424 -1.555 2.200
C 3.355 0.793 -0.099
C -0.459 3.259 -0.719
H -0.205 4.172 -1.258
C 2.432 -0.104 -0.925
H 3.120 0.686 0.964
N -1.709 1.190 -1.099
H 1.286 -3.071 1.228
C -2.311 -1.777 3.103
C 1.013 -0.236 -0.386
C -1.524 -2.712 1.000
H 4.383 0.447 -0.219
H 3.502 2.308 -1.595
H 1.883 3.144 0.842
H -2.983 -1.046 2.648

Vibrational wavenumbers, cm⁻¹: 25, 29, 46, 69, 100, 114, 121, 149, 161, 170, 199, 213, 230, 251, 264, 299, 310, 324, 362, 386, 400, 412, 443, 472, 497, 505, 522, 547, 560, 582, 591, 635, 650, 661, 778, 782, 808, 816, 823, 851, 852, 865, 897, 911, 919, 927, 956, 972, 974, 991, 1001, 1022, 1024, 1041, 1069, 1080, 1088, 1107, 1114, 1121, 1137, 1142, 1148, 1157, 1165, 1177, 1196, 1217, 1219, 1231, 1236, 1251, 1258, 1272, 1280, 1291, 1306, 1314, 1324, 1328, 1355, 1366, 1373, 1380, 1384, 1385, 1387, 1398, 1404, 1408, 1416, 1418, 1422, 1462, 1475, 1485, 1490, 1490, 1493, 1498, 1499, 1499, 1505, 1515, 1517, 1530, 1564, 1602, 1632, 2946, 2974, 3006, 3012, 3013, 3018, 3022, 3026, 3032, 3034, 3038, 3043, 3052, 3054, 3064, 3076, 3077, 3085, 3098, 3109, 3110, 3151, 3178, 3204, 3554, 3578
Zero-point energy: 1098.5 kJ/mol
Entropy at 298.15 K (vibrations below 60 cm^-1 counted as 60): 587.4 J/(mol K)
Rotational constants (GHz): 0.496, 0.210, 0.186

CNc1nccnc1CO[C@@H]1CCCC[C@H]2CCNC[C@@H]21, C16H26N4O

47
C16H26N4O
N 1.451 -1.808 -1.225
N 1.367 -2.135 -3.519
H 0.950 0.022 4.204
C 1.660 1.685 2.164
H -1.032 0.978 2.620
C -0.496 0.432 1.832
H -1.406 3.669 -0.640
H 3.073 0.668 3.449
H -1.359 -2.183 -5.488
C -1.418 -1.556 -1.048
C 0.606 -2.245 -4.618
H 3.277 -1.694 -0.268
H -0.508 -1.367 3.025
H 3.262 -0.915 -1.868
H -1.893 -1.082 1.277
C -0.691 -1.760 -2.343
H 1.270 2.290 2.990
H -3.486 0.546 1.400
H -1.320 -2.449 -0.417
H 2.418 2.291 1.659
H -2.474 -1.403 -1.278
C -2.538 2.244 0.490
C 0.222 -0.763 2.483
C 0.523 1.386 1.184
H -2.523 2.687 1.490
C -0.049 2.714 0.690
H 1.125 -2.452 -5.544
H -1.069 2.006 -1.084
H 3.279 -2.670 -1.745
C -1.261 2.665 -0.236
H -0.315 3.320 1.564
C 2.288 0.424 2.734
C 2.897 -1.763 -1.285
H 0.626 -1.400 1.688
H 2.756 -0.152 1.928
H -3.407 2.673 -0.013
N -1.416 -1.857 -3.440
H -3.230 0.373 -0.317
C -2.765 0.737 0.601
C -0.763 -2.101 -4.591
H 0.764 3.247 0.190
H 1.004 -1.251 -0.514
O -0.859 -0.444 -0.366
N 1.316 -0.446 3.384
C -1.537 -0.132 0.857
C 0.727 -1.891 -2.381
H 0.953 0.863 0.324